Release Notes 0.39

The new features of version 0.39 of WOCU Monitoring, a tool that continues to advance and adapt to market and customer needs, are presented below.

In this new version, our priority has been to continue working on streamlining processes and making the configuration and management of any element as tedious as possible. Among many other new features, widgets have been included to simplify and streamline operations in the Advanced Aggregator Configuration module, along with an updated style, with a more attractive and clearer design for the user.

Likewise, new filtering options have been added according to the type and current status of assets in the Alarm inventories. Keeping the view as clean and uncluttered as possible, for the orderly processing of elements.

In relation to the WOCU Public API, as a novelty, the full documentation has been added to our User Manual , in a separate chapter. Similarly, the aesthetics of this same information served in Swagger has been improved, bringing the design closer to our tool.

But without a doubt, one of the new features we are most proud of, is the full migration to Python 3.7 of the WOCU code. This includes the backends of the aggregator, the import-tool, the python-wocu common library and the checks used in the monitoring packs. All in all, this migration has been successfully handled by our development team.

In parallel, we continue to continuously update both our Monitoring Packs catalogue, adding new packs and new associated services, as well as refactoring numerous WOCU components to REACT technology.

Last but not least, the scope of the BP Trace function available in the modal has been extended. In particular, support has been added for processing and painting the tree with Business Processes (BPs) that integrate other BPs among their members, i.e. formed by several nested BPs.

But there’s more, read on for a full list of what’s new in this version of WOCU and get the most out of all our latest features.

WOCU code ported to Python3

Python is the programming language of choice for WOCU developers for the development of our application backends and integration scripts. As of early 2020, Python version 2.7 will no longer receive updates (neither performance, bug fixes, nor security bugs). WOCU was compatible with Python 2.7 but only some components were compatible with version 3. For this reason, if we wanted WOCU to be a long-lived project, we needed to tackle the complete migration to Python 3 of all its modules.

In this release we have finished porting all code written in Python to Python 3.7. This includes the backends of the aggregator, the import-tool, the common python-wocu library and the checks used in the monitoring packs. Applications can also run using a Python 2.7 interpreter (although they will not do so by default), but presumably this support will be phased out over time in future versions of WOCU.

To avoid code regressions (introducing code not compatible with Python 3), our Continuous Integration processes have been greatly improved by adding more thorough automatic code review and analysis jobs.

This work will allow us in future versions to update certain dependencies used by WOCU that will reduce the code base of our applications, and therefore make it increasingly maintainable.

Improvements in the configuration

New complex macro selection buttons in pack settings

Two new buttons have been added in the Monitoring Packs configuration window, which allow to quickly select (Select All) or deselect (Deselect All) all the complex macros associated to that pack. This will help the user to speed up this process, especially when the number of macros is high.


Non-mandatory completion of unchecked macros in the pack configuration

In previous versions, the standard behaviour during the configuration of Monitoring Packs was that in complex, unselected macros, it was necessary to complete all their parameters in order to advance and confirm new configurations.


The obligation to fill in macros that have not been selected has been corrected in this new version, simplifying and speeding up the manual modification of macros, which can sometimes involve a large number of macros.

In conclusion, the absence of an entry shall not prevent confirmation of the implementation of the configuration.

Ability to include or exclude services to be monitored from a host

WOCU allows you to monitor different types of hosts by applying Monitoring Packs. A Monitoring Pack is a predefined configuration model or profile that performs a specific monitoring function. Each one of them includes a specific set of predefined services to be monitored, but sometimes, the use of all the services monitored by a specific pack is not required.


See the WOCU Monitoring Packs catalogue, which details the services managed by each Pack.

For this reason, we have included the option to exclude services to be monitored for each host by means of the service_excludes property. This option is applicable to both hosts and host templates, being possible for now its configuration only from the administration backend.

As an analogous case, we have also included the possibility of including services to be monitored without the need to apply the pack that contains it, by means of the service_includes property.


In future versions, these properties will be configurable from the WOCU interface without having to access the administration backend.

Ability to overwrite parameters of a service on a particular host

The possibility of configuring the parameters of the services assigned to a host individually has been implemented. In this way, it will be possible to adapt the checks carried out by these services to the requirements of each of these hosts.

For this purpose, the service_overrides property has been implemented, which allows to include the list with the directives of the services to be configured.


This functionality will allow, for example, to modify the check interval of a certain service for a specific host, regardless of the value predefined by the pack that distributes that service.

This listing must be composed of a single service directive per line, maintaining the format: service,directive value.

In future versions, these properties will be configurable from the WOCU interface without having to access the administration backend.

Improved usability of the Aggregator’s Advanced Configuration module.

New widget types have been created for the Foreign key and Many to many fields of the Advanced Configuration, (supported in Django).

With these new integrations, the usability of this module, which manages deeper configurations of the assets that are part of the infrastructure monitored in WOCU, continues to increase significantly. Therefore, it is essential to simplify and streamline, as far as possible, any operation available in this administration module.


Updating styles in the Aggregator Advanced Settings module

New aesthetic and visual change of the Advanced Configuration module, adapting it to the current design of the tool.

This administration environment integrates deeper configurations of the elements that are part of the technological infrastructure monitored in WOCU. Due to its relevance, it was of great importance to unify and update the view with a more attractive and clearer design for the user.



Remember that not all users with access to WOCU have access to the Advanced Configuration mode. To access it, you must be logged in as an Administrator in the system.


New endpoints for availability information

Two new endpoints have been added to the WOCU API, for querying the availability of Hosts in a given period of time.

Endpoint for single Host query:

GET /api/status/{realm_type}/{realm_name}/host/availability/{host}/

Endpoint for querying a set of Hosts (Realms or Hostgroup):

GET /api/status/{realm_type}/{realm_name}/hosts/availability/


Access the full WOCU API documentation at: Public API documentation

Aesthetic improvement of API documentation in Swagger

Swagger is the standard tool of choice for generating WOCU API documentation. Previously, the information was presented in the default Swagger theme. As a measure of approximation to WOCU, its appearance has been updated and renewed, with the aim of homogenising the API view with that of our tool and achieving a more attractive design for the user.

To access the web view of the API documentation, enter the following URL in your browser:




This documentation is also available in a separate chapter of the User Manual: Public API documentation.


Filtering by asset type and status in Problems inventories

WOCU shows in both Problems listings, those elements that are not in a normal operating state (UP/OK). In complex environments, a large number of alarms can occur, which must be examined and dealt with by the operator. For this reason, in addition to the filters linked to the common alarm operation tasks: Active Problems, Disabled checks, Acknowledged, Downtime and Massive Actions, the following new options have been added:

  • A set of selectable checkboxes that act as a filter of assets by status type.

  • Filtering by asset type, differentiating between individual assets (Hosts and Services) and business processes (BP Hosts and BP Services).


These options modify the display of assets according to their current status or type.

For ease of understanding and selection, the boxes use the same colours associated with the different status types. However, by placing the cursor over the checkbox, a reminder of the status to be selected will be displayed. More information on states and associated colours can be found in: Statements of Assets in WOCU.

The operation is simple, by clicking on a box you can activate/deactivate this option. Note that once selected, the box marked with a tick (✓) will appear inside it.

In addition, there is an option for multiple selection of list items. It is represented by the icon of an open hand when it is activated, or closed otherwise. Checking the box will select all the assets visible in the list on which to apply any of the Mass Actions available.


Regarding the filtering by asset type, it follows the same methodology as the rest. Applied filters have a blue background with the text On (Active), while inactive filters have a light grey background with the text Off (Inactive).

WOCU works by integrating new functionalities that streamline daily operations and keep the view of inventories and tables as clean and uncluttered as possible, allowing the user to concentrate on the orderly processing of items.


More information can be found at: Problem Inventory Operational Options.

Representation of nested Business Processes in BP trace view

The view BP Trace , shows a tree traced from the Business Rule (BP Rule) associated to a given Business Process (BP). In this new version, the scope of this functionality has been extended by adding support for processing and displaying Business Processes (BP) that integrate other BPs among their members, either BP Host or BP Services.

These elements will be represented on the tree with the symbol of a house.


In conclusion, the tree painted in this view can consist of several nested Business Processes (BPs).

Remember that thanks to the representation with nodes and logical relationships, in addition to knowing the state of the BP, the user will be able to analyse and locate the root cause of an anomalous monitoring state.


More information can be found at BP Trace.


Migration of various interface components to REACT technology

The non-visible part of several widgets in the Status tab of the Detailed view of Assets: Hosts and Business Processes tab has been simplified by migrating them to REACT technology.


Integration of the WOCU API documentation into the user manual

A new section has been added to the User Manual, where the full and detailed documentation of the WOCU API is provided. This documentation is similar to that shown in the Swagger tool.



More information can be found at: Public API documentation.

Monitoring packs

Check out our catalogue of WOCU Monitoring Packs at the following link: Monitoring Packs.

Monitoring scripts ported to Python3

All monitoring scripts (written in Python) have been reviewed and ported to Python3, fixing potential bugs along the way that were previously undiscovered and unaddressed. For this reason, the continuous integration process has been improved to avoid regressions in the code.

New process checking service in the call-manager-cisco-snmp package

A new service has been added to the pack specifically for Cisco Call Manager. This service allows you to select the processes you want to monitor. We will be able to choose the critical processes from the list that appears as a result of the Discover action.



Check out the WOCU Monitoring Packs catalogue at the following link: Monitoring Packs.

New packs for monitoring the health of WOCU components

New wocu-health packs have been developed for monitoring WOCU applications, APIs and backends. In addition to solving the problem of Who watches the watchman?, these packs will help to monitor and optimise the performance of WOCU’s own infrastructures.


New wocu-realm pack

With this pack you get asset status statistics per realm. That is, it is able to discover all the realms configured and monitored by the WOCU instance and generate alarms when the percentage of Hosts, Services, BP Host or BP Services that are not in OK status exceeds the defined thresholds.


Minor bug fixes and continuous improvement

Minor or purely cosmetic bugs in the packs have been fixed:

  • dell-server-hw-info

  • linux-ssh

  • sbc-acmepacket

  • cisco-interfaces-advanced-health

  • os_resources

  • infinera-edu

[Request]
Starting at the line with "C1-C2-C4-C5 72°;", write out the rest of the lines below.

[Material]
____________
Computed conformers (gas phase, atoms numbered as in the SMILES, hydrogens last, ±0.1 kcal/mol):

**CC(C)[C@@]1(C(F)F)[C@H](CN)CC[C@H]1C(=O)Oc1cncnn1**

conformer: shape, ΔE (kcal/mol)
1: C1-C2-C4-C5 -79°; C2-C4-C5-F6 58°; C4-C8-C9-N10 174°; C8-C9-N10-H34 -67°; C12-C13-C14-O15 -131°, 0.00
2: C1-C2-C4-C5 60°; C2-C4-C5-F6 175°; C4-C8-C9-N10 170°; C8-C9-N10-H34 -67°; C12-C13-C14-O15 -128°, 0.04
3: C1-C2-C4-C5 -63°; C2-C4-C5-F6 175°; C4-C8-C9-N10 169°; C8-C9-N10-H34 175°; C12-C13-C14-O15 62°, 0.59
4: C1-C2-C4-C5 61°; C2-C4-C5-F6 -68°; C4-C8-C9-N10 169°; C8-C9-N10-H34 61°; C12-C13-C14-O15 50°, 0.92
5: C1-C2-C4-C5 50°; C2-C4-C5-F6 46°; C4-C8-C9-N10 168°; C8-C9-N10-H34 -180°; C12-C13-C14-O15 36°, 0.98

**CC(C)[C@@]1(C(F)F)CCCC[C@H](C(=O)C[C@@H](O)c2nnn[nH]2)N1**

1: C1-C2-C4-C5 49°; C2-C4-C5-F6 65°; C11-C12-C13-O14 -35°; C12-C13-C15-C16 170°; C13-C15-C16-O17 171°; hydrogen bond O17-H···N19 2.11 Å; hydrogen bond N22-H···O14 2.12 Å, 0.00
2: C1-C2-C4-C5 -172°; C2-C4-C5-F6 53°; C11-C12-C13-O14 -97°; C12-C13-C15-C16 -156°; C13-C15-C16-O17 -60°; hydrogen bond O17-H···O14 1.94 Å, 1.41
3: C1-C2-C4-C5 76°; C2-C4-C5-F6 -179°; C11-C12-C13-O14 59°; C12-C13-C15-C16 94°; C13-C15-C16-O17 -52°; hydrogen bond N22-H···O14 1.93 Å, 2.05
4: C1-C2-C4-C5 -59°; C2-C4-C5-F6 83°; C11-C12-C13-O14 -16°; C12-C13-C15-C16 165°; C13-C15-C16-O17 62°; hydrogen bond O17-H···O14 2.03 Å, 2.56
5: C1-C2-C4-C5 72°; C2-C4-C5-F6 -59°; C11-C12-C13-O14 -26°; C12-C13-C15-C16 166°; C13-C15-C16-O17 62°; hydrogen bond O17-H···O14 2.03 Å, 3.58

**CC(C)[C@@]1(C(N)=O)CCN[C@@H]2C[C@@H](O)C[C@@H]21**

1: C1-C2-C4-C5 169°; C2-C4-C5-N6 151°; C4-C5-N6-H24 26°; C12-C13-O14-H35 174°; hydrogen bond N6-H···N10 1.96 Å, 0.00
2: C1-C2-C4-C5 -78°; C2-C4-C5-N6 93°; C4-C5-N6-H24 17°; C12-C13-O14-H35 179°; C2 on C4 axial; C5 on C4 equatorial; C12 on C11 equatorial; C15 on C16 axial, 0.29
3: C1-C2-C4-C5 169°; C2-C4-C5-N6 150°; C4-C5-N6-H24 26°; C12-C13-O14-H35 -67°; hydrogen bond N6-H···N10 1.97 Å, 0.32
4: C1-C2-C4-C5 84°; C2-C4-C5-N6 -73°; C4-C5-N6-H24 -172°; C12-C13-O14-H35 -60°; C2 on C4 axial; C5 on C4 equatorial; C12 on C11 equatorial; C15 on C16 axial, 1.29
5: C1-C2-C4-C5 -67°; C2-C4-C5-N6 150°; C4-C5-N6-H24 27°; C12-C13-O14-H35 70°; hydrogen bond N6-H···N10 1.97 Å, 1.75

**CC(C)[C@@]1([C@H](N)C(=O)Nc2ccccc2)CC[C@H](C(N)=O)C1**

1: C1-C2-C4-C5 87°; C2-C4-C5-N6 68°; C4-C5-N6-H31 155°; C4-C5-C7-O8 95°; C5-C7-N9-C10 176°; hydrogen bond N9-H···O21 1.88 Å, 0.00
2: C1-C2-C4-C5 -180°; C2-C4-C5-N6 -58°; C4-C5-N6-H31 -70°; C4-C5-C7-O8 80°; C5-C7-N9-C10 176°; hydrogen bond N20-H···O8 2.07 Å, 3.07
3: C1-C2-C4-C5 165°; C2-C4-C5-N6 77°; C4-C5-N6-H31 33°; C4-C5-C7-O8 -70°; C5-C7-N9-C10 -178°; hydrogen bond N9-H···N6 2.05 Å, 4.67
4: C1-C2-C4-C5 50°; C2-C4-C5-N6 -179°; C4-C5-N6-H31 -88°; C4-C5-C7-O8 69°; C5-C7-N9-C10 176°; hydrogen bond N20-H···N6 2.08 Å, 5.40

**CC(C)[C@]1([C@@H](O)c2cccc(S(N)(=O)=O)c2)C[C@@](C)(P(C)C)C1**

1: C1-C2-C4-C5 73°; C2-C4-C5-O6 -171°; C4-C5-O6-H32 -35°; C4-C5-C7-C8 112°; C10-C11-S12-N13 89°, 0.00
2: C1-C2-C4-C5 74°; C2-C4-C5-O6 -171°; C4-C5-O6-H32 -35°; C4-C5-C7-C8 113°; C10-C11-S12-N13 -88°, 0.62
3: C1-C2-C4-C5 56°; C2-C4-C5-O6 54°; C4-C5-O6-H32 178°; C4-C5-C7-C8 -90°; C10-C11-S12-N13 96°, 1.01
4: C1-C2-C4-C5 -58°; C2-C4-C5-O6 92°; C4-C5-O6-H32 -177°; C4-C5-C7-C8 97°; C10-C11-S12-N13 -174°, 1.19
5: C1-C2-C4-C5 74°; C2-C4-C5-O6 179°; C4-C5-O6-H32 174°; C4-C5-C7-C8 118°; C10-C11-S12-N13 -92°, 1.64

**CC(C)[C@@]1(C)[C@@H](NO)[C@@H]1C(=O)Oc1ncn[nH]1**
____________

[Reply]
5: C1-C2-C4-C5 72°; C2-C4-C5-F6 -59°; C11-C12-C13-O14 -26°; C12-C13-C15-C16 166°; C13-C15-C16-O17 62°; hydrogen bond O17-H···O14 2.03 Å, 3.58

**CC(C)[C@@]1(C(N)=O)CCN[C@@H]2C[C@@H](O)C[C@@H]21**

1: C1-C2-C4-C5 169°; C2-C4-C5-N6 151°; C4-C5-N6-H24 26°; C12-C13-O14-H35 174°; hydrogen bond N6-H···N10 1.96 Å, 0.00
2: C1-C2-C4-C5 -78°; C2-C4-C5-N6 93°; C4-C5-N6-H24 17°; C12-C13-O14-H35 179°; C2 on C4 axial; C5 on C4 equatorial; C12 on C11 equatorial; C15 on C16 axial, 0.29
3: C1-C2-C4-C5 169°; C2-C4-C5-N6 150°; C4-C5-N6-H24 26°; C12-C13-O14-H35 -67°; hydrogen bond N6-H···N10 1.97 Å, 0.32
4: C1-C2-C4-C5 84°; C2-C4-C5-N6 -73°; C4-C5-N6-H24 -172°; C12-C13-O14-H35 -60°; C2 on C4 axial; C5 on C4 equatorial; C12 on C11 equatorial; C15 on C16 axial, 1.29
5: C1-C2-C4-C5 -67°; C2-C4-C5-N6 150°; C4-C5-N6-H24 27°; C12-C13-O14-H35 70°; hydrogen bond N6-H···N10 1.97 Å, 1.75

**CC(C)[C@@]1([C@H](N)C(=O)Nc2ccccc2)CC[C@H](C(N)=O)C1**

1: C1-C2-C4-C5 87°; C2-C4-C5-N6 68°; C4-C5-N6-H31 155°; C4-C5-C7-O8 95°; C5-C7-N9-C10 176°; hydrogen bond N9-H···O21 1.88 Å, 0.00
2: C1-C2-C4-C5 -180°; C2-C4-C5-N6 -58°; C4-C5-N6-H31 -70°; C4-C5-C7-O8 80°; C5-C7-N9-C10 176°; hydrogen bond N20-H···O8 2.07 Å, 3.07
3: C1-C2-C4-C5 165°; C2-C4-C5-N6 77°; C4-C5-N6-H31 33°; C4-C5-C7-O8 -70°; C5-C7-N9-C10 -178°; hydrogen bond N9-H···N6 2.05 Å, 4.67
4: C1-C2-C4-C5 50°; C2-C4-C5-N6 -179°; C4-C5-N6-H31 -88°; C4-C5-C7-O8 69°; C5-C7-N9-C10 176°; hydrogen bond N20-H···N6 2.08 Å, 5.40

**CC(C)[C@]1([C@@H](O)c2cccc(S(N)(=O)=O)c2)C[C@@](C)(P(C)C)C1**

1: C1-C2-C4-C5 73°; C2-C4-C5-O6 -171°; C4-C5-O6-H32 -35°; C4-C5-C7-C8 112°; C10-C11-S12-N13 89°, 0.00
2: C1-C2-C4-C5 74°; C2-C4-C5-O6 -171°; C4-C5-O6-H32 -35°; C4-C5-C7-C8 113°; C10-C11-S12-N13 -88°, 0.62
3: C1-C2-C4-C5 56°; C2-C4-C5-O6 54°; C4-C5-O6-H32 178°; C4-C5-C7-C8 -90°; C10-C11-S12-N13 96°, 1.01
4: C1-C2-C4-C5 -58°; C2-C4-C5-O6 92°; C4-C5-O6-H32 -177°; C4-C5-C7-C8 97°; C10-C11-S12-N13 -174°, 1.19
5: C1-C2-C4-C5 74°; C2-C4-C5-O6 179°; C4-C5-O6-H32 174°; C4-C5-C7-C8 118°; C10-C11-S12-N13 -92°, 1.64

**CC(C)[C@@]1(C)[C@@H](NO)[C@@H]1C(=O)Oc1ncn[nH]1**